== Material ==
=====
**Electron affinities of radicals (computed, gas phase, 298.15 K, ±2 kJ/mol)**

radical,anion,electron affinity (kJ/mol)
CN=CCCC[O],CN=CCCC[O-],195
[CH2]C(=O)Oc1ccc([Si](C)(C)C)s1,[CH2-]C(=O)Oc1ccc([Si](C)(C)C)s1,238

-----

**Heats of reaction, computed (isolated molecules, 298.15 K, ±0.03 eV)**

| reaction | heat of reaction (eV) | ΔG (eV) |
| --- | --- | --- |
| CCC1CC(OC)CO1 + ClCl → CCC1(Cl)CC(OC)CO1 + Cl | -1.561 | -1.519 |
| CNc1ncno1 + O[N+](=O)[O-] → CNc1nc([N+](=O)[O-])no1 + O | -0.838 | -0.797 |
| CS(=O)C1=NNCC1 + [H][H] → CS(=O)C1CCNN1 | -0.737 | -0.350 |
| C#Cc1ccncc1 + C → C#C + Cc1ccncc1 | 0.286 | 0.240 |
| C1NCC2CCC2O1 + [H][H] → CC1CNCOC1C | -1.639 | -1.320 |
| NNc1csnn1 + O[N+](=O)[O-] → NNc1nnsc1[N+](=O)[O-] + O | -1.074 | -1.033 |
| O=C(O)c1ccccn1 + ClCl → O=C(O)c1ccc(Cl)cn1 + Cl | -1.199 | -1.180 |

-----

**Geometry of C(=N/[C@@H]1OCCS1)/[C@@H]1CN[C@H]2NCCC[C@@H]2C1, C12H21N3OS (calculated, gas phase, Å, at the energy minimum)**

38
C12H21N3OS
H -4.17 3.41 -1.02
C 2.26 -2.52 -0.15
H 5.36 -1.94 -1.59
N 2.32 -1.84 1.12
H 1.92 1.20 -0.43
N -2.23 2.66 -0.94
H 0.46 -0.78 -0.52
H -1.93 0.06 -0.77
H -3.65 -0.37 0.97
H 1.61 -0.40 2.32
H -0.09 1.56 -1.61
C -3.54 2.83 -0.33
C -3.25 0.63 0.82
S 2.99 -1.49 -1.51
H 4.72 -2.79 0.57
C -1.32 1.95 -0.06
C 4.37 -3.37 -0.28
H -3.17 1.10 1.81
C 0.97 1.21 0.10
H -1.21 -1.23 1.24
C -4.17 1.47 -0.06
H -1.82 3.56 -1.15
O 3.00 -3.70 -0.12
H 4.91 -4.31 -0.34
H -5.14 1.60 0.40
H -0.79 0.27 2.05
N -0.00 1.96 -0.68
H -1.21 2.46 0.92
C -0.86 -0.21 1.07
C 1.53 -0.86 1.34
H 1.24 -2.80 -0.42
C 0.53 -0.23 0.42
H 1.13 1.74 1.04
H -4.32 0.96 -1.02
H 4.42 -3.19 -2.44
C -1.85 0.55 0.20
H -3.49 3.39 0.62
C 4.46 -2.55 -1.56

Rotational constants (GHz): 1.197, 0.178, 0.168
=====

== Request ==
Write out the line before this that has "O=C(O)c1ccccn1".

== Reply ==
| O=C(O)c1ccccn1 + ClCl → O=C(O)c1ccc(Cl)cn1 + Cl | -1.199 | -1.180 |

Courtesy of Alexandria/Pineville Area CVB
During Forest Hill’s nursery festival, the small town is overrun with avid gardeners who travel there to buy plants at wholesale prices from the two hundred nurseries that operate in the area.
Forest Hill sits almost directly at the center of Louisiana, a small village with a barbershop, bank, elementary school, and town hall. Only about eight hundred people call Forest Hill home. So do upwards of two hundred plant nurseries.
Yes, that’s two hundred nurseries.
Technically, the nurseries are scattered throughout the area, even outside the town’s city limits. But the nursery industry began in this small central Louisiana town, and Forest Hill claims it as its own. Visitors can pick up a map to the many nurseries at the Forest Hill Town Hall and area grocery stores; and most of the largest nurseries exist along Highway 112 and 165, the main outlets to and from the town.
Every spring Forest Hill throws a festival in honor of its massive industry, the annual Louisiana Nursery Festival, which is March 13 through 16 this year [2014]. The festival originated as a fundraiser for the private Forest Hill Academy with help from the Central Louisiana Nursery Association (CLNA). When the school closed after the turn of the twenty-first century, funds raised from the festival were donated to the Forest Hill Volunteer Fire Department.
Now in its twenty-ninth year, the Louisiana Nursery Festival attracts thousands, raising from $50,000 to $60,000 a year for the fire department.
“That’s why it’s lasted so long,” said Ann Jeter, festival chairwoman and president of CLNA. “It benefits everyone.”
The spring festival serves many purposes, Jeter explained, offering carnival rides, food booths, entertainment, and plant sales by area nurseries in addition to sales of items from other vendors. The nurseries, most of which sell wholesale throughout the year, open their doors to the general public that weekend so visitors may get a sneak peek inside and purchase a variety of plants grown here, from trees and shrubs to blueberries and vegetables.
“Most of the nurseries are wholesale in this area, but if you come that weekend they will sell to you, if they are open,” Jeter said.
Sam Stokes Nursery is one of the few who sell to the public. It’s also the oldest nursery in Forest Hill and the one that started it all. Samuel Stokes began selling plants in 1902 in an area known as “Midway,” along Highway 112 halfway between Lecompte and Forest Hill. Today his grandson and family carry on the tradition, selling thousands of plants from a roadside building.
“The festival weekend is nuts,” said the fourth-generation Sam Stokes. “We have to hire someone to flag traffic. But it’s a good day for the retail folks.”
Many people wonder if there’s something in the water that brought so many nurseries to Forest Hill. A unique soil makeup perhaps.
To the east of Forest Hill lies the alluvial plain of the Red River, where cotton plantations prospered in the nineteenth century. The area surrounding present-day Forest Hill was once rich in forests of towering pine trees on rolling hills, but the ground wasn’t as conducive to farming, its pH levels too acidic, explained longtime nursery owner George Johnson. At the turn of the twentieth century, timber companies arrived, employing area residents in numerous mills. But those jobs disappeared with the trees.
When Sam Stokes started selling seedlings from the forests, making a good living, other residents took up the business. Soon came the Poole Brothers, the Taylors, Williams, and Chamberlains.
“[The acidic soil] was good for azaleas,” said Johnson, originator of George Johnson Nursery. “You could grow camellias, hollies; they are acid-loving plants. Mr. Stokes used to go in the woods and pick up seedings—magnolias and dogwoods, yaupon, American holly. These were all seedlings. He started doing this, selecting this stuff out in the woods. Some of it he planted and some of it he’d sell bare root.”
Stokes’ son Nathanial joined the business, grafting camellias and dogwoods.
“In the old landscapes that was the big thing—camellias,” Sam Stokes said.
The big seller for Stokes was pansies, started by seed then pulled from the fields in bundles to ship all over the country.
“We didn’t have hot houses, we had latch sheds with slats of wood on it to keep the shade on them,” said Vera Poole Johnson, George’s wife, who was raised in an early Forest Hill nursery family. “And you had a great cistern on top of that.”
During World War II, the town prospered when Camp Claiborne was erected nearby; half a million troops came through within four years. After the war, another generation joined the nursery business, including the Jeters, Richard Palokovich of Richard’s Nursery, and Doug Young Nursery.
The business experienced a surge in the 1970s, largely due to new generations and advanced technologies. Plastic containers, for instance, revolutionized the industry, allowing plants to be easily grown and transported.
“Plastic buckets were the lifesavers—and PVC pipe,” said J.J. Jeter, who runs Jeter’s Liners with his wife, Ann. “When they came up with the PVC pipe, they saved the nursery industry a ton of money.”
Today, Mexican workers make up most of the labor force, and many of these workers who began arriving in the 1980s have gone on to open their own nurseries. Most of the nurseries are small- and average-sized while a few, like Doug Young Nursery, sell to companies who service the big box stores such as Lowe’s and Walmart.
Because of their unique proximity to one another, the nurseries are able to share services and products. Forest Hill nurseries primarily sell trees and shrubs wholesale to landscapers and contractors, but owners such as Stokes sell spring favorites such as bougainvilleas, begonias, petunias, impatiens, and marigolds, to name only a few.
And, of course, the Stokes still offer pansies.
The long-running nursery festival remains a family-friendly event, with no alcohol sales, said Clyde Holloway, a Forest Hill native, nurseryman, and Louisiana pubic service commissioner. Holloway ran both Forest Hill Academy and the festival in its early years.
“It’s a good clean festival,” he said. “It’s a nice festival. It has a dual purpose.”
Because Forest Hill is so small, the festival must occupy a small section in the center of town. Getting to and from the free festival can be daunting because Highway 112 and 165 are the main thoroughfares in and out of Forest Hill, and both become clogged with traffic.
“Forest Hill is really bulging that weekend with people,” Jeter said. “Either highway you take, there’s going to be traffic.”
Jeter admits it’s all about waiting it out with parking along the highways and in some nurseries’ parking lots.
“We try to accommodate everyone,” she said. “People here don’t get upset about people parking in their driveways.”
Golf carts are available to give lifts to folks from their cars to the festival grounds. For those who purchase plants from nurseries at the festival, drivers will be on hand to transport plants back to visitors’ cars.
One thing’s for certain: you’re bound to leave town with something green in the back of your car.
Details. Details. Details.
Most of the two-hundred-plus nurseries in Forest Hill and the surrounding area will sell product to the public this weekend.
If coming from the south, exit No. 66 off I-49 and head west on Highway 112. From the north, exit No. 66 off I-49 and go west on Highway 112 or head south on Highway 165 to where it intersects with Highway 112.